[Exercise]
Repeat everything further on word for word.

[Given]
## V3O5F3 polymorphs (computed, from a machine-learned potential, ±7 meV/atom)

a) Cc, 121.1 Å³ per formula unit, energy above the lowest 18 meV/atom
   V: 4 O at 1.63–2.25 Å, 2 F at 1.89–2.03 Å
   O: 2 to 3 V at 1.63–2.25 Å
   F: 2 V at 1.89–2.03 Å

b) Cc, 123.6 Å³ per formula unit, energy above the lowest 0 meV/atom
   V: 3 to 5 O at 1.61–2.34 Å, 1 to 3 F at 1.91–2.01 Å
   O: 2 to 3 V at 1.61–2.34 Å
   F: 2 V at 1.91–2.01 Å

* * *

## V3OF11 polymorphs (±2 kcal/mol)

1) P1, 187.1 Å³ per formula unit, energy above the lowest 0.2 kcal/mol
   V: 0 to 2 O at 1.57–2.39 Å, 4 to 6 F at 1.72–1.93 Å
   O: 2 V at 1.57–2.39 Å
   F: 1 to 2 V at 1.72–1.93 Å

2) P1, 185.6 Å³ per formula unit, energy above the lowest 9.2 kcal/mol
   V: 5 to 6 F at 1.70–2.22 Å, 0 to 1 O at 1.58–2.15 Å
   O: 1 to 2 V at 1.58–2.15 Å
   F: 1 to 2 V at 1.70–2.22 Å

3) P1, 197.1 Å³ per formula unit, energy above the lowest 0.0 kcal/mol
   V: 0 to 1 O at 1.55 Å, 4 to 6 F at 1.71–2.24 Å
   O: 1 V at 1.55 Å
   F: 1 to 2 V at 1.71–2.24 Å

4) P1, 191.7 Å³ per formula unit, energy above the lowest 14.5 kcal/mol
   V: 0 to 1 O at 1.60–2.18 Å, 5 to 6 F at 1.70–2.18 Å
   O: 2 V at 1.60–2.18 Å
   F: 1 to 2 V at 1.70–2.18 Å

* * *

## V3P4O14 polymorphs (±3 kcal/mol)

a) P2_1/c, 242.4 Å³ per formula unit, energy above the lowest 0.0 kcal/mol; a = 7.137 Å, b = 7.793 Å, c = 9.330 Å, β = 110.9 °
   V: 6 O at 1.92–2.19 Å
   P: 4 O at 1.47–1.60 Å
   O: 1 to 2 P at 1.47–1.60 Å, 0 to 2 V at 1.92–2.19 Å
b) P-1, 234.6 Å³ per formula unit, energy above the lowest 32.2 kcal/mol; a = 5.172 Å, b = 6.470 Å, c = 14.845 Å, α = 90.5 °, β = 99.6 °, γ = 106.4 °
   V: 6 O at 1.84–2.42 Å
   P: 4 O at 1.46–1.66 Å
   O: 1 to 2 P at 1.46–1.66 Å, 0 to 2 V at 1.84–2.42 Å

[Solution]
## V3O5F3 polymorphs (computed, from a machine-learned potential, ±7 meV/atom)

a) Cc, 121.1 Å³ per formula unit, energy above the lowest 18 meV/atom
   V: 4 O at 1.63–2.25 Å, 2 F at 1.89–2.03 Å
   O: 2 to 3 V at 1.63–2.25 Å
   F: 2 V at 1.89–2.03 Å

b) Cc, 123.6 Å³ per formula unit, energy above the lowest 0 meV/atom
   V: 3 to 5 O at 1.61–2.34 Å, 1 to 3 F at 1.91–2.01 Å
   O: 2 to 3 V at 1.61–2.34 Å
   F: 2 V at 1.91–2.01 Å

* * *

## V3OF11 polymorphs (±2 kcal/mol)

1) P1, 187.1 Å³ per formula unit, energy above the lowest 0.2 kcal/mol
   V: 0 to 2 O at 1.57–2.39 Å, 4 to 6 F at 1.72–1.93 Å
   O: 2 V at 1.57–2.39 Å
   F: 1 to 2 V at 1.72–1.93 Å

2) P1, 185.6 Å³ per formula unit, energy above the lowest 9.2 kcal/mol
   V: 5 to 6 F at 1.70–2.22 Å, 0 to 1 O at 1.58–2.15 Å
   O: 1 to 2 V at 1.58–2.15 Å
   F: 1 to 2 V at 1.70–2.22 Å

3) P1, 197.1 Å³ per formula unit, energy above the lowest 0.0 kcal/mol
   V: 0 to 1 O at 1.55 Å, 4 to 6 F at 1.71–2.24 Å
   O: 1 V at 1.55 Å
   F: 1 to 2 V at 1.71–2.24 Å

4) P1, 191.7 Å³ per formula unit, energy above the lowest 14.5 kcal/mol
   V: 0 to 1 O at 1.60–2.18 Å, 5 to 6 F at 1.70–2.18 Å
   O: 2 V at 1.60–2.18 Å
   F: 1 to 2 V at 1.70–2.18 Å

* * *

## V3P4O14 polymorphs (±3 kcal/mol)

a) P2_1/c, 242.4 Å³ per formula unit, energy above the lowest 0.0 kcal/mol; a = 7.137 Å, b = 7.793 Å, c = 9.330 Å, β = 110.9 °
   V: 6 O at 1.92–2.19 Å
   P: 4 O at 1.47–1.60 Å
   O: 1 to 2 P at 1.47–1.60 Å, 0 to 2 V at 1.92–2.19 Å
b) P-1, 234.6 Å³ per formula unit, energy above the lowest 32.2 kcal/mol; a = 5.172 Å, b = 6.470 Å, c = 14.845 Å, α = 90.5 °, β = 99.6 °, γ = 106.4 °
   V: 6 O at 1.84–2.42 Å
   P: 4 O at 1.46–1.66 Å
   O: 1 to 2 P at 1.46–1.66 Å, 0 to 2 V at 1.84–2.42 Å